Wednesday, May 26, 2010


There is an awful lot going on both in my life and in my head lately. Individually, they are good things. Taken as a whole, they are so overwhelming. It's still early yet, in my ability to formulate a description, but I can say it stems from things God wants me to learn and positive blow-back from Kenya.

*I do know I have lived far too long listening to the lies Satan tells me about my worth.

*Those lies prevent me from being free in Christ. Not being free in Christ keeps me from being effective for my Lord's Kingdom. I don't want that.

*I have inadvertently lived in some sort of social bubble for far too long but the steps needed to end this can be scary. I'm trying to pace myself and God is good in not giving me too much to handle at once.

*I don't want to waste any more time living in fear of how people look at me, or how people react to me. I am who I am, fearfully and wonderfully made-even when I fall down.

*I don't want to hide my right to be treated with value behind a fake smile and a chipper disposition any more. So please stop staring at my chair and my car people, it's not that big of a deal!

*I do not want to be consumed with anger any more. Sometimes I can hide it well, but it is a poison in my body.

*If I continue working this hard to keep the world from seeing I am broken, then I can't fully acknowledge that I am broken before God. (And man oh man am I ever.) This was a huge revelation for me. My entire life has been built around proving to everyone that I don't need any help. I pray that God helps me find a good balance.

I think David said it best...
O LORD, you have searched me and you know me.You know when I sit and when I rise; you perceive my thoughts from afar.

You discern my going out and my lying down; you are familiar with all my ways.

Before a word is on my tongue you know it completely, O LORD.

You hem me in—behind and before; you have laid your hand upon me.

Such knowledge is too wonderful for me, too lofty for me to attain.

Where can I go from your Spirit? Where can I flee from your presence?

If I go up to the heavens, you are there; if I make my bed in the depths, you are there.
For you created my inmost being; you knit me together in my mother's womb.

I praise you because I am fearfully and wonderfully made; your works are wonderful,
I know that full well.
Search me, O God, and know my heart; test me and know my anxious thoughts.

See if there is any offensive way in me, and lead me in the way everlasting.

~bits of Psalm 139

of course David Bowie said it pretty good as well...

Monday, April 12, 2010


I should change the name of my blog to All Holly Ever Does is Whine! but it seems this is a go-to-place for me to work out big issues. Today's gripe? It's actually an ongoing complaint: my life is TOO SMALL!

Back story? I've been trying to find kid dvds with worship and bible stories to share with my nieces. All I seem to find is suburban soccer moms with fake nails and Texas hair. (What I want is Yo Gabba Gabba with the Gospel!) The Church in America is so falsely tied to that culture and it drives me nuts! Jesus may have been born in a hick town, but as soon as He could, He moved to the city. He had a diverse group of friends and knew how to do cutting edge church. And don't forget, the New Jerusalem will be a fantastic CITY!

Me? I live in the same town I was born in, go to the same church I was raised in and while I do have friends who are not just WASPs like me, I still feel suffocated. For example, I was talking to my mom about how much I love Mars Hill Church in Seattle and she said, "I'm not helping to move you back to Seattle." She also once told me not to fall in love with a missionary. Her point? She'll support me sticking around, but anything else???

This started out today as just a theoretical complaint-not finding the dvds, but then I started thinking about if I had kids. What would we watch? How would I show them that Jesus is not in fact some white middle class guy living in suburban America whose buddies are all on the same softball team with wives who are the head of the PTA? Scratch that, their wives would of course be homeschooling.

That's when I really started to panic! How am I going to get these hypothetical kids if I live an a small town with barely any guys my age, more or less single ones who love Jesus? And they certainly don't go to my church. I'm the youth group at 33. I am not kidding.

So you're probably thinking by now, "Holly, stop whining and do something about it! Yikes!" But poverty is a tricky opponent and practically has me pinned to the (hometown)mat. The only way I'm getting out of here is if God Himself wants me to move. Yes please, Father!

Life is fleeting, ya know? I want to serve God with gusto! With passion! And live a life that reflects that. I've tried many different ways to do that here but my options feel limited and I feel I've ended up living a tiny life where the latest excitement is the new fro-yo shop in town. (That's not hyperbole, but in fact really yummy!)

What do I want? I want to go to a church that can't contain the power of God because He is so alive there. I want to have ministries to get involved in that are supported and radically serve God. I want to worship with my peers in a relevant way. Meet a fella who loves Jesus and has a job, to raise kids with who are fire for their God and whose world view is not limited by geography. Is that really asking too much?

Wednesday, March 24, 2010

A love story.

Last night I went to see A Young Victoria, an independent film about Queen Victoria of England. Her life is seen as rather dull, particularly for English royalty, but the film makers did a good job of creating a compelling story about her life around the time of her coronation. Basically it is a simple, well told love story about her and her husband Albert. Not over the top or trashy, but sweet and sincere. There were definitely moments when I was a bit sad seeing their joy at my own single-hood.

But the funniest thing happened on the way home. As I was driving I felt a longing for my love, a longing for Jesus. I wanted to hurry home and read my bible, to spend time with God. It was the same emotional response as when I have a fella. I have never associated those emotions with my relationship with God and I think that's some good old fashioned growth, don't you?

Check it out. If only for the costumes!

Monday, March 22, 2010

I hate politics.

No, I REALLY %$&#ing hate them. I hate how perfectly reasonable people become so stubborn and refuse to even acknowledge that the other side isn't somehow the anti-Christ. I hate how Christians often slip from being brothers and sisters in Christ to being angry supporters of a political cause or party. But the thing I hate the most is feeling like other Christians think I am some how less of a believer in Jesus if I don't feel compelled to get mad about their selected political causes. Some people even insinuate I'm not a Believer at all because I don't get angry about abortion.

I DO NOT CARE WHICH PARTY IS RIGHT, much to the chagrin of my politically liberal family and conservative friends. I don't believe I should be affiliated with any political party. My affiliation is with Christ alone. And I don't think He gives a rat's patootie about health care reform, or gun laws, or salmon fisheries, or how the US defines marriage, or global warming, or World Fill In the Blank Day. He cares about people. Are the people Christ cares about affected by these issues? Of course. But Jesus made it pretty clear that He cares more about people's eternal souls than the temporary suffering of this world. And all of that shit is temporary-thank You God!

I firmly believe that politics is a tool to divide people. And when Christians allow their politics to overshadow their faith, I believe they are playing into the hands of Satan, who uses this to drive a further wedge between people. Wedges that go a long way to prevent non-Christians from seeing the good of Christians. Because they see us as getting irate about political causes but not about them and their needs. Needs such as having someone love them, walk along side them in their struggles, and let them see how Christ helps us when we struggle. (i.e. LETTING THEM SEE HOW MUCH GOD LOVES THEM!!!)

If you've known me long then you probably know that I used to love politics. Poli Sci was my major in college for some time and countless hours were spent arguing the finer points of policy and this NGO over that NGO. But as I grow closer to God I grow to depend on Him, not some temporary political system that has always been faulty and always will be.

The article is interrupted here by simulation data:
Crystal structures (computed, from a machine-learned potential, ±3 kJ/mol per atom)

Tb
Space group P6_3/mmc (No. 194), 2 atoms in the conventional cell
Cell: a = 3.571 Å, c = 5.687 Å
Tb ×2 at 0.3333 0.6667 0.2500; neighbours 12 Tb at 3.51–3.57 Å
Volume 31.4 Å³ per formula unit, formation energy 0 kJ/mol
Same arrangement of atoms: Hf, Rh, Sr, Ag

---

Rb2TlCuBr6
Space group Fm-3m (No. 225), 40 atoms in the conventional cell
Cell: a = 10.653 Å
Rb ×8 at 0.7500 0.2500 0.2500; neighbours 12 Br at 3.77 Å
Tl ×4 at 0.5000 0.0000 0.5000; neighbours 6 Br at 2.74 Å
Cu ×4 at 0.0000 0.0000 0.5000; neighbours 6 Br at 2.59 Å
Br ×24 at 0.2568 0.0000 0.0000; neighbours 1 Cu at 2.59 Å, 1 Tl at 2.74 Å, 4 Rb at 3.77 Å
Volume 302.2 Å³ per formula unit, formation energy -1090 kJ/mol
Same arrangement of atoms: NiPb2ReO6, Cs2KGaI6, K2AuMoF6, Rb2TlSbI6

---

Li3Fe2TiO6
Space group Cm (No. 8), 24 atoms in the conventional cell
Cell: a = 12.794 Å, b = 2.938 Å, c = 5.921 Å, β = 103.68 °
Li ×2 at 0.9983 0.0000 0.9962; neighbours 6 O at 2.04–2.21 Å
Li ×2 at 0.6686 0.0000 0.3342; neighbours 6 O at 2.09–2.17 Å
Li ×2 at 0.8305 0.5000 0.6687; neighbours 6 O at 2.08–2.17 Å
Ti ×2 at 0.9974 0.0000 0.4969; neighbours 6 O at 1.92–1.99 Å
Fe ×2 at 0.6725 0.0000 0.8466; neighbours 6 O at 1.98–2.15 Å
Fe ×2 at 0.8290 0.5000 0.1575; neighbours 6 O at 2.05–2.15 Å
O ×2 at 0.6563 0.5000 0.5930; neighbours 1 Ti at 1.98 Å, 2 Fe at 2.08 Å, 3 Li at 2.16 Å
O ×2 at 0.8315 0.0000 0.9182; neighbours 3 Fe at 1.98–2.05 Å, 3 Li at 2.07 Å
O ×2 at 0.8432 0.0000 0.4170; neighbours 1 Ti at 1.92 Å, 2 Fe at 2.10 Å, 3 Li at 2.13–2.17 Å
O ×2 at 0.5012 0.0000 0.2768; neighbours 2 Ti at 1.97 Å, 3 Li at 2.09–2.21 Å, 1 Fe at 2.15 Å
O ×2 at 0.5006 0.0000 0.7242; neighbours 2 Ti at 1.99 Å, 3 Li at 2.12–2.19 Å, 1 Fe at 2.15 Å
O ×2 at 0.6627 0.5000 0.0706; neighbours 3 Fe at 2.00–2.07 Å, 3 Li at 2.04–2.13 Å
Volume 108.1 Å³ per formula unit, formation energy -2670 kJ/mol

---

CaCoNdO4
Space group Cmcm (No. 63), 28 atoms in the conventional cell
Cell: a = 5.240 Å, b = 11.779 Å, c = 5.260 Å
Ca ×4 at 0.5000 0.8923 0.2500; neighbours 9 O at 2.28–2.64 Å
Nd ×4 at 0.0000 0.8864 0.7500; neighbours 9 O at 2.30–2.66 Å
Co ×4 at 0.0000 0.7496 0.2500; neighbours 6 O at 1.86–1.99 Å
O ×8 at 0.7500 0.7500 0.5000; neighbours 2 Co at 1.86 Å, 2 Nd at 2.46 Å, 2 Ca at 2.50 Å
O ×4 at 0.5000 0.5817 0.7500; neighbours 1 Co at 1.99 Å, 3 Nd at 2.30–2.66 Å, 2 Ca at 2.64 Å
O ×4 at 0.0000 0.5859 0.2500; neighbours 1 Co at 1.93 Å, 3 Ca at 2.28–2.64 Å, 2 Nd at 2.64 Å
Volume 81.2 Å³ per formula unit, formation energy -1855 kJ/mol
The article goes on here.

There will be no need for politics in heaven, and I'm looking forward to it!

Tuesday, March 2, 2010

Gratefulness embellished

Feeling even more grateful today so I thought I'd make a list. In no particular order...

~ Yarn shops, like Cast Away in Santa Rosa which I feel in love with this morning.

~ Yarn shop dogs named Olive.

~ That my niece says "I chomped it!" to mean a variety of things.

~ Late Winter: when soft colors start to return and the hills here are green and the grape vines are dark brown and look amazing in the mustard fields. Makes me want to be Beatrix Potter.

~ Dance music: espcially David Crowder band. Love dancing to him in my car with my nieces, with at least one hand on the wheel.

~ Good friendsies.

~ Reading blogs by creative peeps who knit and tell me all about it. There is no end of them and I can't keep up!

~ The way jeans feel after not washing them for a week-perfect!

~ My bright pink cons that I got on clearance at Target for five bucks because I have small feet.

~ Imagining what Heaven will be like and the places I'll get to hike! Mossy, tree covered streams that smell like flowers. Can't wait.

~ Reading bible stories with my niece Amelia before she naps and telling her how much Christ loves her and then praying over her.

~ Singing worship songs with my niece Maureen before she naps and how she tries to sing along and when she hears me say the name of Jesus she shouts YE SHUSH! And how she puts her hands together in front of her huge grin when I pray for her before I put her down.

~ Sweaters.

~ Oh and.... for the Ovis aries-the common sheep! Not so common! Grateful for their wool: warm and fluffy and spun into pretty colors of rovering and yarn and pretty such things. And grateful for the shops they put the yarn in and the pretty things we can make from it. Oh, and lamb stew ain't bad either.


Monday, March 1, 2010

Feelin' Grateful

It's pretty hard to focus on my walk with Christ in the midst of the hubbub. And there's been plenty of hubbub lately!. But right now all is quiet; nieces are sleeping, house is cleaned up for the parents to come home, and even have a craft project drying on the table. On maybe four hours sleep mind you-I'm a rock star nanny today!

Despite the hubbub, I have managed (so far, God willing!)to read scripture everyday since January 7th. So what, I was a little late getting started? But I am pleased to say I have been keeping it up even when slogging it out in Leviticus. I think it has helped me be more mindful of God in small moments. When I could growl about and complain, instead I remember that He is actually capable of changing my mood even if the situation remains the same. And so I choose more often to submit, even if I'm sleep deprived or feeling taken a bit for granted, to His will and be Christ to the people around me-as much as I can!

Another spiritual growth spurt worth noting: I've been feeling more confident. It is a big big big issue for me but I've been noticing subtle changes in my thought patterns that I thank God for. The easiest way for Satan to keep me from serving God is to make me feel not worthy. Having been a nanny for two toddlers over six months now I am feeling confident that I am capable of being a parent someday. Thank you God, that's a huge relief for me! Now...when shall this happen eh???

I think my mission to Africa is starting to change my way of thinking also. Most people I talk to re traveling to Africa practically act like it's as far away as Mars, an unachievable place to go. But *I* have been there. Me! God heard the cries of my heart to serve Him and know without a shadow of a doubt that I CAN do missions, and now I have! I don't have a plan yet for another mission, but I'm keeping my eyes and ears open!

Monday, January 18, 2010

Sad week

"But he said to me, 'My grace is sufficient for you, for my power is made perfect in weakness.' Therefore I will boast all the more gladly about my weaknesses, so that Christ's power may rest on me." 2 Cor. 12:9 (HCSB)

I have been keeping up to date on when Pastor Driscoll has been doing in Haiti via his facebook page and noticed a comment by someone that was to a link to blogspot blog. I followed the link and ugh, the most recent post was by family letting the readers know that Molly, the blog's author was dead. As I read about this young woman I of course started to cry. She moved to Haiti 6 months ago to work in an orphanage. While it was not totally clear if she was a Christian, some of the comments suggest that she was.

Pastor Driscoll's post have been equally upsetting; tales of him seeing countless dead. I'm sorry to say he witnessed a young man being shot dead just outside of a local seminary.

Now, I have no idea if I would be strong enough to go and do what these people did, but oh how I wish I could. I hate that my chair keeps me on the bench. I hate that I can't just volunteer and poof! I'm living this extraordinary life being of service to people in need. Most people see tragedy like this and may stop for a few moments to take it in, but few have the drive to go! do! throw off convention and risk! That's what I want. That's how I want to live. Instead I sit and live this little life, feeling inconsequential.

I know that my God is good and has a plan to use my skills and limitations for His glory, but I can't get over feeling that I am missing it somehow. Like figuring out His plan for my life is a maze I have to conquer. This is not how He works, yet I can't grasp how He does work. *sigh* It's late and I'm rambling. I just needed to talk about Pastor Mark and Molly.

Tuesday, January 12, 2010

It's a quiet life

Today was sleepy and I loved it. I appreciate the quiet world of Beatrix Potter and her love of over grown plants and drippy rain. That's what the world looks like here today. Since it's Tuesday I am watching my sister's girls and when I woke Maureen up from her nap she was so funny I had to take a picture. She gets the best bed head! Plus she's wearing the first sweater I ever made, which is now this mangy crop top sweater. When I picked her up she had the worst breath of milk, cheese, and salami. It's a tiny world I live in and I am privileged to be here.